Parenting – it takes a community

When facing big challenges, having folk you can call on to help is amazing! We’ve moved house a number of times, and have been so blessed to have church friends who have come alongside to help on moving day. We’ve faced bereavement and have had the privilege of having those who have walked with us through it. And there are many other situations where having the advice or help of amazing Christian friends has literally be a ‘god-send’. But standing out above them all has been the blessing of church families surrounding us as we have sought to bring up our children.

Being parents is one of the most awesome and daunting tasks we can face! We are privileged with the physical, emotional, intellectual and, above all, spiritual dependency and well-being of children! What as challenge! And yet, how often do we do this on our own? But that’s not how God intended it to be.

We know that children are a gift from God (Gen 33:5, Ps 127:3) – yes, even at 2am in the morning!

Now, we do need to understand some Biblical basics first. We know that children are a gift from God (Gen 33:5, Ps 127:3) – yes, even at 2am in the morning! And it is to parents, primarily, that God gives the wonderful responsibility of nurture (Prov 1:8-9), and in particular spiritual nurture (Deut 6:6-9,20-25, 11:18-21, Prov 22:6, Eph 6:4). It is the pattern of the parent’s life as well as their words that teach our children (2 Tim 1:5, 3:15), and the reality of living our our love for Jesus in front of them daily is a privilege and a challenge. Praise God, salvation is of the Lord, not us (Jon 2:9) – as parents we are the sowers of seed, but God brings the increase.

Yet, we are also clearly taught in scripture that as Christians we don’t grow in isolation. The local church is part of His plan not only so that we might learn, but so that together we might share one another’s gifts so that we continue towards spiritual maturity (Eph 4:11-16). In Titus 2:3-5 we are given the wonderful picture of older women teaching the younger. We see Paul take younger men under his wing to teach them and encourage growth, even Timothy who was particularly young compared to others. And the marvellous picture in Col 3:12-17 of God’s people bearing with one another, forgiving one another, teaching and admonishing one another doesn’t exclude parenting help and advice!

We were so blessed as young parents, feeling very out of our depth, by the wise advice of a Godly church leader. He said “Don’t go it alone. Look for an older family where you see Godly parents and children you’d love your children to turn out like. Ask them if you can seek their advice and prayer, and learn from them.” We were privileged to see both the good and the not so good in the lives of three couples, who patiently helped us immensely and who, in God’s time, we were able to encourage too. It was Col 3:12-17 in action in our lives, and our families remain close to this day.

=====
## Crystal structures (computed, machine-learned potential, ±0.03 eV per atom)

Li4CrP2O8
Space group P2_1/c (No. 14), 60 atoms in the conventional cell
Cell: a = 8.305 Å, b = 10.040 Å, c = 8.226 Å, β = 105.98 °
Li ×4 at 0.9671 0.9242 0.2263; neighbours 4 O at 1.97–2.05 Å
Li ×4 at 0.1067 0.3457 0.6068; neighbours 4 O at 1.94–2.07 Å
Li ×4 at 0.3538 0.3357 0.3563; neighbours 4 O at 1.93–2.06 Å
Li ×4 at 0.8678 0.3300 0.8517; neighbours 4 O at 1.84–1.94 Å
Cr ×4 at 0.6104 0.1477 0.6040; neighbours 4 O at 2.02–2.06 Å
P ×4 at 0.7405 0.0957 0.9756; neighbours 4 O at 1.53–1.55 Å
P ×4 at 0.7879 0.5857 0.0132; neighbours 4 O at 1.54 Å
O ×4 at 0.1109 0.8575 0.0889; neighbours 1 P at 1.54 Å, 3 Li at 1.94–2.07 Å
O ×4 at 0.2360 0.0520 0.9788; neighbours 1 P at 1.53 Å, 3 Li at 1.95–2.05 Å
O ×4 at 0.3684 0.1478 0.4510; neighbours 1 P at 1.54 Å, 1 Li at 2.03 Å, 1 Cr at 2.06 Å
O ×4 at 0.1664 0.3419 0.1324; neighbours 1 P at 1.54 Å, 3 Li at 1.94–2.06 Å
O ×4 at 0.4247 0.6246 0.6630; neighbours 1 P at 1.55 Å, 1 Li at 1.93 Å, 1 Cr at 2.03 Å
O ×4 at 0.2504 0.9383 0.5340; neighbours 1 P at 1.54 Å, 1 Li at 1.88 Å, 1 Cr at 2.02 Å
O ×4 at 0.7364 0.1775 0.1314; neighbours 1 P at 1.53 Å, 1 Li at 1.84 Å, 1 Cr at 2.02 Å
O ×4 at 0.9321 0.9060 0.6768; neighbours 1 P at 1.54 Å, 3 Li at 1.90–1.99 Å
Volume 164.8 Å³ per formula unit, formation energy -38.14 eV per formula unit

Li2Cr5P4O16
Space group P-1 (No. 2), 27 atoms in the conventional cell
Cell: a = 5.267 Å, b = 8.010 Å, c = 8.707 Å, α = 62.97 °, β = 84.88 °, γ = 78.53 °
Li ×2 at 0.3357 0.2596 0.6883; neighbours 3 O at 1.92–1.96 Å
Cr ×2 at 0.2908 0.4531 0.2874; neighbours 4 O at 2.00–2.05 Å
Cr ×2 at 0.8190 0.2199 0.2181; neighbours 5 O at 2.03–2.21 Å
Cr ×1 at 0.0000 0.0000 0.0000; neighbours 6 O at 2.05–2.45 Å
P ×2 at 0.8704 0.2174 0.5874; neighbours 4 O at 1.51–1.56 Å
P ×2 at 0.3358 0.3102 0.9941; neighbours 4 O at 1.52–1.55 Å
O ×2 at 0.6652 0.3410 0.6481; neighbours 1 P at 1.54 Å, 1 Li at 1.92 Å, 1 Cr at 2.03 Å
O ×2 at 0.8986 0.6822 0.4946; neighbours 1 P at 1.53 Å, 1 Li at 1.93 Å, 1 Cr at 2.00 Å
O ×2 at 0.3788 0.5093 0.8529; neighbours 1 P at 1.55 Å, 2 Cr at 2.03–2.04 Å
O ×2 at 0.3991 0.8151 0.9476; neighbours 1 P at 1.52 Å, 2 Cr at 2.07–2.45 Å
O ×2 at 0.8151 0.6686 0.8538; neighbours 1 P at 1.54 Å, 2 Cr at 2.05–2.21 Å
O ×2 at 0.9789 0.0358 0.7526; neighbours 1 P at 1.56 Å, 2 Cr at 2.03–2.05 Å
O ×2 at 0.2558 0.8342 0.5299; neighbours 1 P at 1.51 Å, 1 Cr at 2.05 Å
O ×2 at 0.1767 0.2336 0.9088; neighbours 1 P at 1.54 Å, 1 Li at 1.96 Å, 1 Cr at 2.05 Å
Volume 320.7 Å³ per formula unit, formation energy -64.08 eV per formula unit

Li3CrP2O9
Space group P2_1 (No. 4), 60 atoms in the conventional cell
Cell: a = 6.708 Å, b = 8.743 Å, c = 11.013 Å, β = 90.42 °
Li ×2 at 0.5832 0.3936 0.8948; neighbours 4 O at 1.89–2.17 Å
Li ×2 at 0.6832 0.2328 0.5017; neighbours 4 O at 1.99–2.23 Å
Li ×2 at 0.8046 0.8894 0.2404; neighbours 4 O at 1.85–2.12 Å
Li ×2 at 0.7008 0.1100 0.7369; neighbours 4 O at 1.87–2.16 Å
Li ×2 at 0.8245 0.7720 0.0059; neighbours 4 O at 1.96–2.43 Å
Li ×2 at 0.9218 0.6143 0.4096; neighbours 5 O at 1.89–2.46 Å
Cr ×2 at 0.5123 0.7604 0.7560; neighbours 6 O at 1.71–2.02 Å
Cr ×2 at 0.9839 0.2415 0.2558; neighbours 6 O at 1.81–1.92 Å
P ×2 at 0.7388 0.1324 0.0292; neighbours 4 O at 1.48–1.61 Å
P ×2 at 0.7453 0.5261 0.1540; neighbours 4 O at 1.50–1.60 Å
P ×2 at 0.7586 0.4725 0.6570; neighbours 4 O at 1.50–1.61 Å
P ×2 at 0.7673 0.8674 0.5297; neighbours 4 O at 1.49–1.59 Å
=====

We were privileged to see both the good and the not so good in the lives of three couples, who patiently helped us immensely and who, in God’s time, we were able to encourage too. It was Col 3:12-17 in action in our lives

So, whether you are a parent, or someone who has never had children or whose children have grown up, here are some practical parenting pointers for us all:

  • When you come to church, come ready for God to move you, to speak to you, to change you. We need children to see God’s people in vital, passionate, living relationships with our living God;
  • If you are a parent, seek out the prayer and practical support of Godly people. Find older couples to draw close to. Don’t be embarrassed for them to see your failings, but be willing to learn.
  • If you are not parents, or are older parents, look out for those who you can be used to provide Godly support to. Notice that even young, inexperienced Timothy was encouraged to look out for and help others (1 Tim 4:12). Even if it’s “only” prayer support- that’s so vital!
  • In the busyness of parenting, don’t neglect meeting with God’s people on Sunday, and don’t miss the support of Small Groups or Prayer Triplets which you need to teach & encourage you and pray for you.
  • Don’t try to do alone what God has put you in community for.

Looking back, I knew the need and the value of people coming alongside when doing big tasks, like moving house. How much more, then, do we need to see the immense task of parenting in the same way. And how much more can we expect to see the blessing when others draw alongside us as we parent the children God has given us.